Not a question of if, but a matter of when: the vulnerability of data in business cyberspace - GRC Solutions

Not a question of if, but a matter of when: the vulnerability of data in business cyberspace

October was Optus’ month.

The telco’s data breach was the dominant (and infamous) topic in the media – and for good reason. Right now, the sensitive data of almost 10 million Australians strays adrift in cyberspace – and on the hard drives of malicious cyber criminals.

The company languishes, customers attempt to consolidate their data, and investigations continue; as much as $5.5 million is being allocated to “investigate and respond to the Optus data breach” in this year’s federal budget.

Medibank – the private health insurance provider which covers 3.7 million people – joined the club just two weeks ago.

Names. Addresses. Phone numbers. Medicare card numbers. Hospital records. Diagnosis and procedure codes. All these credentials, stolen by cyber criminals.

Unlike the Optus situation, details of the events leading up to Medibank’s breach have come to light with greater transparency.

Disturbingly, an entity gained the login details of a member with high-level access to the organisation. They then masqueraded as the member, extracting the data meticulously.

The first lesson?

When it comes to Cybersecurity, humans are the weakest link.

Lesson number two?

Businesses need to accept the inevitability of cyberattacks and reconsider the amount and types of data they collect and whether, for how long and where they store it.

Gone are the days where a username and password cut it; most websites we come across today recommend enabling two-factor authentication, at minimum. This considered, we should question if it is necessary for businesses to store their client’s most sensitive and intimate information within their databases. To echo the words of the attorney Attorney-General, Mark Dreyfus:

“Companies throughout Australia should stop regarding all of this personal data as an asset for them, they should actually think of it as a liability,” he said.

The concept of digital archives and record keeping was an attractive one until now. Perhaps, a return to filing cabinets and ‘classified’ safes should be on the cards for major corporations. Once a customer has been ID verified, what is the need to keep copies of their passport, medical records or address online? Where there is a genuine need to retain this personal information, shouldn’t the storage of a physical photocopy be better and safer?

Layers of encryption, complex passwords and secure portals are insignificant when we refer back to lesson one – humans are the weakest link, as we know from the Medibank case – and it takes just one moment of complacency, a daydream, or a (well-put-together) phishing email for a staff member to give hackers access to both your staff and your clients’ most sensitive data.

What can you do to mitigate the risks and repercussions of a cybersecurity breach?

With the volatility of corporate cyberspace in mind, it is imperative that you protect your staff and organisation against potential harms.

GRC Solutions offer a suite of courses catering to the needs of organisations both across Australia and internationally. We are the experts in online compliance training, and offer:

  • Off-the-shelf courses built with foundations of expansive industry knowledge;
  • Custom-built training to suit the specific needs of your organisation;
  • The award-winning Salt Compliance LMS, with the new and intuitive Salt Adaptive application and;
  • Consultancy services to better understand your business specific requirements.

Click here to view our suite of Privacy and Data Protection courses, including Cybersecurity – Global and Privacy – Australia

Repeat everything further down word for word.

'''
Conformers, calculated (isolated molecules, atoms numbered as in the SMILES, hydrogens last, from a machine-learned potential, ±0.4 kJ/mol)

CC(C)(C)N1C[C@H](OC(F)(F)F)c2cncnc2C[C@H]1CN:

conformer	shape	ΔE (kJ/mol)
1	C1-C2-N5-C6 -49°; C6-C7-O8-C9 103°; C7-O8-C9-F10 -177°; C19-C20-C21-N22 -55°; C20-C21-N22-H42 -169°	0.0
2	C1-C2-N5-C6 76°; C6-C7-O8-C9 104°; C7-O8-C9-F10 -177°; C19-C20-C21-N22 -170°; C20-C21-N22-H42 -177°	1.6
3	C1-C2-N5-C6 -54°; C6-C7-O8-C9 102°; C7-O8-C9-F10 -57°; C19-C20-C21-N22 -54°; C20-C21-N22-H42 -57°	3.1
4	C1-C2-N5-C6 -179°; C6-C7-O8-C9 137°; C7-O8-C9-F10 57°; C19-C20-C21-N22 -172°; C20-C21-N22-H42 -60°	5.7
5	C1-C2-N5-C6 -173°; C6-C7-O8-C9 133°; C7-O8-C9-F10 57°; C19-C20-C21-N22 -167°; C20-C21-N22-H42 -174°	6.8

CC(C)(C)N1C[C@H](OC(F)(F)F)c2cncnc2C[C@@H]1CN:

conformer	shape	ΔE (kJ/mol)
1	C1-C2-N5-C6 170°; C6-C7-O8-C9 103°; C7-O8-C9-F10 -58°; C19-C20-C21-N22 55°; C20-C21-N22-H42 -76°	0.0
2	C1-C2-N5-C6 -173°; C6-C7-O8-C9 104°; C7-O8-C9-F10 -175°; C19-C20-C21-N22 -68°; C20-C21-N22-H42 -78°	3.0
3	C1-C2-N5-C6 -60°; C6-C7-O8-C9 99°; C7-O8-C9-F10 -177°; C19-C20-C21-N22 56°; C20-C21-N22-H42 -76°	7.0
4	C1-C2-N5-C6 -74°; C6-C7-O8-C9 105°; C7-O8-C9-F10 62°; C19-C20-C21-N22 64°; C20-C21-N22-H42 -162°	11.1
5	C1-C2-N5-C6 59°; C6-C7-O8-C9 -53°; C7-O8-C9-F10 -161°; C19-C20-C21-N22 55°; C20-C21-N22-H42 57°	19.0

CC(C)(C)N1C[C@H](S(N)(=O)=O)[C@]23CCNC[C@H]2S[C@H]13:

conformer	shape	ΔE (kJ/mol)
1	C1-C2-N5-C6 64°; C6-C7-S8-N9 180°; C7-S8-N9-H32 -128°	0.0
2	C1-C2-N5-C6 -69°; C6-C7-S8-N9 -171°; C7-S8-N9-H32 124°	0.4
3	C1-C2-N5-C6 -59°; C6-C7-S8-N9 -55°; C7-S8-N9-H32 -118°	0.8
4	C1-C2-N5-C6 174°; C6-C7-S8-N9 61°; C7-S8-N9-H32 114°	6.6
5	C1-C2-N5-C6 49°; C6-C7-S8-N9 76°; C7-S8-N9-H32 -125°	7.1

CC(C)(C)N1C[C@H]2[C@@H](NC[C@H]2[N+](=O)[O-])S1:

conformer	shape	ΔE (kJ/mol)
1	C1-C2-N5-C6 -55°; C10-C11-N12-O13 -144°	0.0
2	C1-C2-N5-C6 -64°; C10-C11-N12-O13 -146°	12.6

CC(C)(C)N1C[C@H]2[C@@H](NC[C@@H]2[N+](=O)[O-])S1:

conformer	shape	ΔE (kJ/mol)
1	C1-C2-N5-C6 67°; C10-C11-N12-O13 130°	0.0
2	C1-C2-N5-C6 -171°; C10-C11-N12-O13 -138°	4.5
3	C1-C2-N5-C6 67°; C10-C11-N12-O13 130°	5.2
4	C1-C2-N5-C6 56°; C10-C11-N12-O13 128°	12.4
5	C1-C2-N5-C6 55°; C10-C11-N12-O13 -135°	12.5

CC(C)(C)N1C[C@@H]2[C@@H](NC[C@H]2[N+](=O)[O-])S1:

conformer	shape	ΔE (kJ/mol)
1	C1-C2-N5-C6 -60°; C10-C11-N12-O13 -122°	0.0
2	C1-C2-N5-C6 57°; C10-C11-N12-O13 -23°	3.0
3	C1-C2-N5-C6 -178°; C10-C11-N12-O13 -127°	7.5
4	C1-C2-N5-C6 66°; C10-C11-N12-O13 67°	12.4
5	C1-C2-N5-C6 179°; C10-C11-N12-O13 164°	17.6

-----

**Bonds broken and formed, calculated (gas phase, 298.15 K, bond dissociation enthalpies in kJ/mol, machine-learned potential, ±2 kJ/mol)**

O=CCOC(=O)C(O)C1CC1 + C (methane) -> CC(=O)C(O)C1CC1 + O=CCO
Broken: C-O in O=CCOC(=O)C(O)C1CC1 425.3, C-H in C (methane) 438.0
Formed: C-C in CC(=O)C(O)C1CC1 367.6, O-H in O=CCO 454.2
ΔH = 863.3 - 821.8 = 41.5 kJ/mol
'''

Conformers, calculated (isolated molecules, atoms numbered as in the SMILES, hydrogens last, from a machine-learned potential, ±0.4 kJ/mol)

CC(C)(C)N1C[C@H](OC(F)(F)F)c2cncnc2C[C@H]1CN:

conformer	shape	ΔE (kJ/mol)
1	C1-C2-N5-C6 -49°; C6-C7-O8-C9 103°; C7-O8-C9-F10 -177°; C19-C20-C21-N22 -55°; C20-C21-N22-H42 -169°	0.0
2	C1-C2-N5-C6 76°; C6-C7-O8-C9 104°; C7-O8-C9-F10 -177°; C19-C20-C21-N22 -170°; C20-C21-N22-H42 -177°	1.6
3	C1-C2-N5-C6 -54°; C6-C7-O8-C9 102°; C7-O8-C9-F10 -57°; C19-C20-C21-N22 -54°; C20-C21-N22-H42 -57°	3.1
4	C1-C2-N5-C6 -179°; C6-C7-O8-C9 137°; C7-O8-C9-F10 57°; C19-C20-C21-N22 -172°; C20-C21-N22-H42 -60°	5.7
5	C1-C2-N5-C6 -173°; C6-C7-O8-C9 133°; C7-O8-C9-F10 57°; C19-C20-C21-N22 -167°; C20-C21-N22-H42 -174°	6.8

CC(C)(C)N1C[C@H](OC(F)(F)F)c2cncnc2C[C@@H]1CN:

conformer	shape	ΔE (kJ/mol)
1	C1-C2-N5-C6 170°; C6-C7-O8-C9 103°; C7-O8-C9-F10 -58°; C19-C20-C21-N22 55°; C20-C21-N22-H42 -76°	0.0
2	C1-C2-N5-C6 -173°; C6-C7-O8-C9 104°; C7-O8-C9-F10 -175°; C19-C20-C21-N22 -68°; C20-C21-N22-H42 -78°	3.0
3	C1-C2-N5-C6 -60°; C6-C7-O8-C9 99°; C7-O8-C9-F10 -177°; C19-C20-C21-N22 56°; C20-C21-N22-H42 -76°	7.0
4	C1-C2-N5-C6 -74°; C6-C7-O8-C9 105°; C7-O8-C9-F10 62°; C19-C20-C21-N22 64°; C20-C21-N22-H42 -162°	11.1
5	C1-C2-N5-C6 59°; C6-C7-O8-C9 -53°; C7-O8-C9-F10 -161°; C19-C20-C21-N22 55°; C20-C21-N22-H42 57°	19.0

CC(C)(C)N1C[C@H](S(N)(=O)=O)[C@]23CCNC[C@H]2S[C@H]13:

conformer	shape	ΔE (kJ/mol)
1	C1-C2-N5-C6 64°; C6-C7-S8-N9 180°; C7-S8-N9-H32 -128°	0.0
2	C1-C2-N5-C6 -69°; C6-C7-S8-N9 -171°; C7-S8-N9-H32 124°	0.4
3	C1-C2-N5-C6 -59°; C6-C7-S8-N9 -55°; C7-S8-N9-H32 -118°	0.8
4	C1-C2-N5-C6 174°; C6-C7-S8-N9 61°; C7-S8-N9-H32 114°	6.6
5	C1-C2-N5-C6 49°; C6-C7-S8-N9 76°; C7-S8-N9-H32 -125°	7.1

CC(C)(C)N1C[C@H]2[C@@H](NC[C@H]2[N+](=O)[O-])S1:

conformer	shape	ΔE (kJ/mol)
1	C1-C2-N5-C6 -55°; C10-C11-N12-O13 -144°	0.0
2	C1-C2-N5-C6 -64°; C10-C11-N12-O13 -146°	12.6

CC(C)(C)N1C[C@H]2[C@@H](NC[C@@H]2[N+](=O)[O-])S1:

conformer	shape	ΔE (kJ/mol)
1	C1-C2-N5-C6 67°; C10-C11-N12-O13 130°	0.0
2	C1-C2-N5-C6 -171°; C10-C11-N12-O13 -138°	4.5
3	C1-C2-N5-C6 67°; C10-C11-N12-O13 130°	5.2
4	C1-C2-N5-C6 56°; C10-C11-N12-O13 128°	12.4
5	C1-C2-N5-C6 55°; C10-C11-N12-O13 -135°	12.5

CC(C)(C)N1C[C@@H]2[C@@H](NC[C@H]2[N+](=O)[O-])S1:

conformer	shape	ΔE (kJ/mol)
1	C1-C2-N5-C6 -60°; C10-C11-N12-O13 -122°	0.0
2	C1-C2-N5-C6 57°; C10-C11-N12-O13 -23°	3.0
3	C1-C2-N5-C6 -178°; C10-C11-N12-O13 -127°	7.5
4	C1-C2-N5-C6 66°; C10-C11-N12-O13 67°	12.4
5	C1-C2-N5-C6 179°; C10-C11-N12-O13 164°	17.6

-----

**Bonds broken and formed, calculated (gas phase, 298.15 K, bond dissociation enthalpies in kJ/mol, machine-learned potential, ±2 kJ/mol)**

O=CCOC(=O)C(O)C1CC1 + C (methane) -> CC(=O)C(O)C1CC1 + O=CCO
Broken: C-O in O=CCOC(=O)C(O)C1CC1 425.3, C-H in C (methane) 438.0
Formed: C-C in CC(=O)C(O)C1CC1 367.6, O-H in O=CCO 454.2
ΔH = 863.3 - 821.8 = 41.5 kJ/mol